Data.
'''
Relaxed crystal structures (computed, from a machine-learned potential, ±5 kJ/mol per atom)

### Sr2Rh5B4
Space group Fmmm (No. 69), 44 atoms in the conventional cell
Cell: a = 5.520 Å, b = 9.988 Å, c = 11.230 Å
Sr ×8; neighbours 8 B at 3.04–3.36 Å, 11 Rh at 3.09–4.00 Å, 3 Sr at 3.22–3.65 Å
B ×16; neighbours 5 Rh at 2.12–2.18 Å, 4 Sr at 3.04–3.36 Å
Rh ×4; neighbours 4 B at 2.18 Å, 4 Rh at 2.85 Å, 6 Sr at 3.20–4.00 Å
Rh ×8; neighbours 4 B at 2.17 Å, 6 Rh at 2.76–2.85 Å, 4 Sr at 3.28 Å
Rh ×8; neighbours 4 B at 2.12 Å, 4 Rh at 2.76–2.81 Å, 4 Sr at 3.09 Å
Volume 154.8 Å³ per formula unit, formation energy -573 kJ/mol

### CeP
Space group Pm-3m (No. 221), 2 atoms in the conventional cell
Cell: a = 3.543 Å
Ce ×1; neighbours 8 P at 3.07 Å, 18 Ce at 3.54–5.01 Å
P ×1; neighbours 8 Ce at 3.07 Å
Volume 44.5 Å³ per formula unit, formation energy -256 kJ/mol

### KTeO7
Space group P2_1/c (No. 14), 36 atoms in the conventional cell
Cell: a = 10.110 Å, b = 5.660 Å, c = 13.268 Å, β = 115.50 °
K ×4; neighbours 8 O at 2.65–3.53 Å
Te ×4; neighbours 3 O at 1.81–2.04 Å
O ×4; neighbours 1 O at 1.21 Å, 1 K at 3.53 Å
O ×4; neighbours 1 Te at 1.81 Å, 2 K at 2.65 Å
O ×4; neighbours 1 O at 1.21 Å
O ×4; neighbours 1 O at 1.24 Å, 1 K at 3.03 Å
O ×4; neighbours 1 O at 1.57 Å, 1 Te at 2.04 Å, 1 K at 2.89 Å
O ×4; neighbours 1 Te at 1.81 Å, 2 K at 2.66–2.68 Å
O ×4; neighbours 2 O at 1.24–1.57 Å, 1 K at 3.47 Å
Volume 171.3 Å³ per formula unit, formation energy -501 kJ/mol

### Sr6Rh30As19
Space group P-3 (No. 147), 55 atoms in the conventional cell
Cell: a = 16.095 Å, c = 3.901 Å
Sr ×6; neighbours 6 As at 3.06–3.10 Å, 12 Rh at 3.18–3.61 Å, 2 Sr at 3.90 Å
As ×6; neighbours 6 Rh at 2.45–2.60 Å, 2 Sr at 3.06–3.08 Å
As ×6; neighbours 7 Rh at 2.41–2.55 Å, 2 Sr at 3.08–3.10 Å
As ×6; neighbours 7 Rh at 2.44–2.54 Å, 2 Sr at 3.08–3.10 Å
As ×1; neighbours 6 Rh at 2.44 Å
Rh ×6; neighbours 4 As at 2.46–2.52 Å, 5 Rh at 2.79–2.95 Å, 3 Sr at 3.18–3.44 Å
Rh ×6; neighbours 4 As at 2.41–2.55 Å, 7 Rh at 2.83–2.99 Å, 1 Sr at 3.50 Å
Rh ×6; neighbours 4 As at 2.45–2.54 Å, 5 Rh at 2.79–2.94 Å, 3 Sr at 3.18–3.48 Å
Rh ×6; neighbours 5 As at 2.46–2.60 Å, 6 Rh at 2.84–2.95 Å, 2 Sr at 3.60 Å
Rh ×6; neighbours 4 As at 2.44–2.55 Å, 5 Rh at 2.81–2.89 Å, 3 Sr at 3.19–3.45 Å
Volume 875.2 Å³ per formula unit, formation energy -3779 kJ/mol
Same arrangement of atoms: U6Pt30Si19, Eu6Rh30P19

### Y2RuGe2
Space group C2/m (No. 12), 20 atoms in the conventional cell
Cell: a = 10.694 Å, b = 4.258 Å, c = 10.094 Å, β = 118.21 °
Y ×4; neighbours 6 Ge at 2.90–3.19 Å, 2 Ru at 3.24 Å, 9 Y at 3.50–4.26 Å
Y ×4; neighbours 7 Ge at 2.91–3.43 Å, 4 Ru at 3.06–3.13 Å, 7 Y at 3.49–4.26 Å
Ge ×4; neighbours 3 Ru at 2.43–2.50 Å, 1 Ge at 2.74 Å, 6 Y at 2.90–3.43 Å
Ge ×4; neighbours 1 Ru at 2.60 Å, 1 Ge at 2.64 Å, 7 Y at 2.91–3.19 Å
Ru ×4; neighbours 4 Ge at 2.43–2.60 Å, 6 Y at 3.06–3.24 Å, 2 Ru at 3.22 Å
Volume 101.3 Å³ per formula unit, formation energy -430 kJ/mol

### K3VO4
Space group P2_13 (No. 198), 32 atoms in the conventional cell
Cell: a = 8.225 Å
K ×4; neighbours 7 O at 2.58–2.78 Å
K ×4; neighbours 9 O at 2.69–3.46 Å
K ×4; neighbours 6 O at 2.66–3.22 Å
V ×4; neighbours 4 O at 1.70–1.72 Å
O ×12; neighbours 1 V at 1.72 Å, 5 K at 2.66–3.05 Å
O ×4; neighbours 1 V at 1.70 Å, 7 K at 2.58–3.46 Å
Volume 139.1 Å³ per formula unit, formation energy -1780 kJ/mol
'''

Task.
One line above contains "3.543". Quote it in full.

Answer.
Cell: a = 3.543 Å